Poor Charlie's Almanack: The Wit and Wisdom of Charles T. Munger

____________
Computed tautomers (isolated molecules, 298.15 K, ±0.6 kcal/mol)

tautomer A: tautomer B; ΔH (A to B) (kcal/mol); ΔG (A to B) (kcal/mol)
CC(=O)NCS(=O)(=O)NCS(C)(=O)=O: C=C(O)NCS(=O)(=O)NCS(C)(=O)=O; 25.9; 27.6
CC(=O)NCS(=O)(=O)NCS(C)(=O)=O: CC(O)=NCS(=O)(=O)NCS(C)(=O)=O; 13.0; 13.4
CC(=O)NCS(=O)(=O)NCc1ccccc1: CC(O)=NCS(=O)(=O)NCc1ccccc1; 14.2; 14.4
CC(=O)NCS(=O)(=O)NCc1ccccc1: C=C(O)NCS(=O)(=O)NCc1ccccc1; 26.6; 27.6
CC(=O)OCNS(=O)(=O)CC#N: C=C(O)OCNS(=O)(=O)CC#N; 27.9; 28.7
CC(=O)OCNS(=O)(=O)CC(=O)O: CC(=O)OCNS(=O)(=O)C=C(O)O; 14.8; 15.3
CC(=O)OCNS(=O)(=O)CC(=O)O: C=C(O)OCNS(=O)(=O)CC(=O)O; 28.4; 28.4
CC(=O)OCNS(=O)(=O)CC(=O)O: C=C(O)OCNS(=O)(=O)C=C(O)O; 45.4; 45.9
CC(=O)OCNS(=O)(=O)CC(C)(C)C: C=C(O)OCNS(=O)(=O)CC(C)(C)C; 27.1; 27.7
CC(=O)OCNS(=O)(=O)CC(C)C: C=C(O)OCNS(=O)(=O)CC(C)C; 27.5; 28.1


## Computed tautomers (gas phase, 298.15 K, from a machine-learned potential, ±0.6 kcal/mol)

tautomer A	tautomer B	ΔH (A to B) (kcal/mol)	ΔG (A to B) (kcal/mol)	B at equilibrium (%)
N#CCC=C1C=CC(=N)C=C1	N#CC=Cc1ccc(N)cc1	-22.3	-22.4	>99
C=CC(CC(=C)O)OC(=O)CCCO	C=CC(CC(C)=O)OC(=O)CCCO	-11.9	-12.8	>99
C=CC(C=C(C)O)OC(=O)CCCO	C=CC(CC(C)=O)OC(=O)CCCO	-5.8	-6.4	>99
C=CC(CC(C)=O)OC(O)=CCCO	C=CC(CC(C)=O)OC(=O)CCCO	-25.2	-25.0	>99
C=CC(C=C(C)O)OC(O)=CCCO	C=CC(CC(C)=O)OC(=O)CCCO	-35.8	-35.8	>99
CC(=O)OOC(O)=CC(F)(F)F	CC(=O)OOC(=O)CC(F)(F)F	-21.8	-22.2	>99
C=C(O)OOC(O)=CC(F)(F)F	CC(=O)OOC(=O)CC(F)(F)F	-46.5	-47.1	>99
C=C(O)OOC(=O)CC(F)(F)F	CC(=O)OOC(=O)CC(F)(F)F	-23.7	-24.7	>99
CC(=O)NCC(=O)Cc1ccc(F)cc1	CC(=O)NC=C(O)Cc1ccc(F)cc1	6.0	7.1	<1
CC(O)=NCC(=O)Cc1ccc(F)cc1	CC(=O)NC=C(O)Cc1ccc(F)cc1	-8.2	-8.4	>99
CC(O)=NC=C(O)Cc1ccc(F)cc1	CC(=O)NC=C(O)Cc1ccc(F)cc1	-10.8	-10.4	>99
CC(O)=NCC(O)=Cc1ccc(F)cc1	CC(=O)NC=C(O)Cc1ccc(F)cc1	-13.8	-13.4	>99
C=C(O)c1cccc(C(O)=CN(C)C)c1	CC(=O)c1cccc(C(=O)CN(C)C)c1	-17.9	-18.1	>99
C=C(O)c1cccc(C(=O)CN(C)C)c1	CC(=O)c1cccc(C(=O)CN(C)C)c1	-12.5	-12.8	>99
CC(=O)c1cccc(C(O)=CN(C)C)c1	CC(=O)c1cccc(C(=O)CN(C)C)c1	-5.4	-5.3	>99
O=S(=O)(NC=Cc1nc[nH]c1OC(F)(F)F)c1cccnn1	O=S(=O)(NC=Cc1[nH]cnc1OC(F)(F)F)c1cccnn1	-2.8	-2.6	99
O=C(O)CC=C(O)CC1CO1	O=C(O)CCC(=O)CC1CO1	-9.0	-9.6	>99
O=C(CC=C(O)O)CC1CO1	O=C(O)CCC(=O)CC1CO1	-22.7	-23.3	>99
OC(O)=CC=C(O)CC1CO1	O=C(O)CCC(=O)CC1CO1	-27.8	-28.8	>99
O=C(O)CCC(O)=CC1CO1	O=C(O)CCC(=O)CC1CO1	-7.3	-7.9	>99
COC(=O)c1cccc(C=CC=CO)c1	COC(=O)c1cccc(C=CCC=O)c1	-2.9	-3.2	>99


Electron affinities of radicals, computed (gas phase, 298.15 K, from a machine-learned potential, ±1.9 kJ/mol):

| radical | anion | electron affinity (kJ/mol) |
| --- | --- | --- |
| [NH]C(=O)CC=CS | [NH-]C(=O)CC=CS | 294 |
| NC(=O)[CH]C=CS | NC(=O)[CH-]C=CS | 173 |
| NC(=O)CC=C[S] | NC(=O)CC=C[S-] | 269 |
| [O]C(=O)c1ccoc1 | O=C([O-])c1ccoc1 | 348 |
| COC[C]1CC1=O | COC[C-]1CC1=O | 209 |
| CCC=NC[S] | CCC=NC[S-] | 206 |
| CCC[N]S(=O)(=O)CF | CCC[N-]S(=O)(=O)CF | 309 |
| CCCNS(=O)(=O)[CH]F | CCCNS(=O)(=O)[CH-]F | 198 |
| COC[CH]C(=O)OO | COC[CH-]C(=O)OO | 239 |
| COCCC(=O)O[O] | COCCC(=O)O[O-] | 244 |
| [CH2]C(=O)N(C)CC=O | [CH2-]C(=O)N(C)CC=O | 180 |
| COC=COP([O])(=O)O | COC=COP(=O)([O-])O | 374 |
____________

Reviewed on , book by Charles T. Munger

This is likely the most important book I’ve read to date. Ultimately, this is a book about how one of the most successful investors in history has structured his way of thinking. His approach of adopting the best mental models from all disciplines applies to anyone.

Charlie is simply brilliant, and this book is a fantastic summary of his views. What he preaches is to understand the big ideas in all the big disciplines, instead of becoming yet another “man with a hammer”. The book is filled with references to the most important mental models in a dozen disciplines, and I’ve spent hours and hours deep in Wikipedia rabbit holes from interesting sources and references. This is why it took me months to go through.

As Charlie says, “In my whole life, I have known no wise people (over a broad subject matter area) who didn’t read all the time — none, zero.” It’s absolutely incredible how much knowledge he’s been able to accumulate in his lifetime. It’s filled with analogies from Captain Cook to Planck, and touches on subjects from psychology, to biology, to aviation, to economics, to mental models from engineering. It’s clear that Munger understood biases and how we tend to fool ourselves long before Thinking Fast and Slow was released. He goes over memorized checklists to understand psychological effects and how they compound on each other. Munger practises some of the strongest morals I’ve seen since Franklin.

This book taught me to consider the second-order and third-order effects just as much as the first-order. Munger and Buffet essentially sit around for months, reading and reading hours and hours a day. Once in a while, they’ll find something and invest in it. Their approach to investing is interesting, because they understand that each decision takes a lot of work to get right. Therefore, they choose to spend a lot of time making each decision with patience, and let the outcomes of those decisions compound. People who make good decisions do exactly that. They engage early and spend a lot of time gathering information and evaluating, instead of implementing. The winner is the person who makes the fewest, calibrated bets. “Decision makers gravitate towards ideas that seem risk free and reject these with modest risk and high potential trade-off.” It’s the person who understands when they’re outside their circle of competence and either widens it, or delegates.

[a table of results, not part of this page]
'''
Calculated geometry (isolated molecules, Å, at the energy minimum):

30
C13H9BrF3N3O
C 0.143 -1.659 -3.471
C 1.456 -1.534 -3.134
C 2.807 -0.611 -1.292
F 3.054 -1.337 -0.214
N -0.145 -0.115 -0.235
C 0.256 -0.664 -1.436
N 0.760 0.061 0.622
C -0.413 1.771 4.256
H -0.253 -2.090 -4.371
C -1.270 1.877 3.161
C -2.884 -0.302 -1.409
C 0.809 1.119 4.127
H -1.566 1.414 1.078
H 2.345 -1.809 -3.668
H -2.209 2.402 3.260
H -0.694 2.208 5.204
C -0.922 1.320 1.940
N 1.547 -0.931 -1.889
H 2.121 0.068 2.769
C 1.174 0.570 2.904
C 0.302 0.656 1.821
H 1.477 1.045 4.972
F 3.770 -0.874 -2.174
H -3.936 -0.530 -1.523
Br -2.674 1.599 -1.756
O -2.696 -1.683 -3.310
C -0.624 -1.103 -2.415
F 2.890 0.671 -0.979
C -2.101 -1.079 -2.440
H -2.523 -0.462 -0.400
SMILES: O=C(CBr)c1ccn(C(F)(F)F)c1/N=N/c1ccccc1

12
C4H3BrN2OS
S 1.531 1.051 1.641
O -0.078 2.226 -0.653
C 0.526 0.284 0.513
C 0.564 -1.064 0.781
H -1.388 0.885 -2.298
H 0.024 -1.838 0.261
N 1.938 -0.391 2.383
H -0.568 -0.651 -1.869
Br -2.654 -0.360 -0.554
C -1.064 0.239 -1.492
N 1.362 -1.406 1.828
C -0.193 1.025 -0.542
SMILES: O=C(CBr)c1cnns1

32
C13H12N4O2S
C -1.095 2.712 -1.130
H -1.902 3.430 -1.177
N -0.637 0.333 2.106
C 1.067 2.051 -0.289
C 1.127 -2.245 -1.350
H 1.806 -1.108 -2.977
N 1.343 0.471 2.801
C 1.278 -2.693 -0.242
H 0.519 -3.423 1.581
H 2.109 -4.052 1.139
O -1.271 -0.877 -3.252
C 1.101 -0.741 2.246
O -2.925 -0.013 2.545
C -2.007 0.705 1.787
H 1.802 0.159 -0.960
H 0.653 -2.381 -3.400
C 0.901 -1.629 -2.654
H 1.928 2.243 0.334
H -2.033 1.312 -2.476
H -2.096 1.755 2.042
C 0.024 2.970 -0.342
C -0.132 0.604 -1.807
C -0.265 -0.642 -2.617
N 0.215 1.134 2.706
H -2.135 0.554 0.716
H 0.084 3.884 0.233
C -1.174 1.533 -1.858
C 1.470 -3.171 1.118
S 2.332 -1.968 2.176
N -0.141 -0.860 1.795
H -2.940 -0.918 2.226
C 0.992 0.872 -1.022
SMILES: O=C(CC#CCSc1nnn(CO)n1)c1ccccc1

19
C6H6FN3O3
O -0.373 0.724 2.032
C -0.938 -1.005 -0.599
H -0.602 -0.650 -2.689
N 2.643 2.014 -1.086
C -1.217 0.411 -0.192
C 2.260 1.633 1.007
C -0.678 -1.336 -1.862
H -2.198 0.477 0.274
H 2.494 1.586 2.053
N 3.159 2.051 0.058
H -1.173 1.059 -1.065
C -0.192 0.825 0.839
H -0.825 -2.877 0.116
F -0.435 -2.620 -2.187
C 1.115 1.324 0.349
O -1.948 -1.832 1.335
N -0.821 -1.925 0.459
O 1.302 1.542 -0.956
H -1.574 -1.401 2.112
SMILES: O=C(C/C(=C/F)NO)c1cnno1

19
C6H6FN3O3
H 1.134 -2.017 -0.233
C 0.310 0.385 0.538
F -0.575 -0.171 3.144
O -0.715 2.526 -1.010
N -1.323 3.421 -1.941
C -0.385 0.119 -0.774
C 0.216 -1.079 2.534
C 0.656 -0.854 1.299
H 0.446 -1.936 3.140
N 1.566 -1.707 0.631
C -0.901 1.300 -1.506
H -1.916 0.645 -3.354
H -0.320 1.037 1.142
H 1.215 0.957 0.309
O -0.528 -0.980 -1.264
H 2.732 -2.895 1.513
N -1.810 2.743 -2.878
C -1.583 1.404 -2.674
O 1.781 -2.896 1.386
SMILES: O=C(C/C(=C\F)NO)c1cnno1

46
C18H22N4O2
C -0.578 1.010 2.730
H -3.075 -0.453 0.156
C -1.671 -0.264 -3.934
H -2.448 -0.282 -4.693
H -0.823 0.317 -4.301
O 1.107 2.735 1.608
C 0.950 -0.866 2.244
H 0.157 -1.454 2.694
C 1.617 1.469 1.646
N 1.794 -3.097 1.897
C -1.541 1.537 1.660
H -0.977 1.881 -2.372
H 1.882 4.540 0.922
H -0.434 -1.904 -0.185
H -0.068 -0.376 -1.949
H -3.074 -0.131 -2.290
C 3.246 -1.509 1.201
C -2.051 0.188 -2.516
H -1.102 0.218 3.267
H -0.430 1.830 3.431
C -2.001 -0.510 0.346
H -0.314 -2.076 -3.734
H 3.755 -0.597 0.960
C 2.012 -1.729 1.774
H 4.076 2.934 0.321
N 3.770 -2.752 0.979
H -3.270 1.716 -0.578
N 2.819 1.392 1.154
H -2.010 -2.325 -3.271
C -2.197 1.827 -0.743
O -2.375 2.362 1.960
H 4.666 -2.947 0.572
C 3.129 2.685 0.764
C -1.196 -1.600 -3.313
C -1.453 0.938 0.270
'''

“Spend each day trying to be a little wiser [..] most people [..] then get what they deserve.”

Note: You can’t buy this book on Amazon. You’ll have to order it through this website. It’s big and costly, but it’s well worth it.